Different Types of Walls Explained

A wall, in the most simplistic terms, is a solid vertical structure; however, there are many types of walls that can be made from numerous materials and serve a whole host of purposes.

Here we cover the many different types of walls used in construction or around the home and garden.

Load Bearing Walls

Load-bearing walls are an important part of buildings that provide structural integrity. They support the weight put on them from above, including supporting the weight of a roof and higher-up stories.

Load-bearing walls need to be strong and sturdy and cannot be knocked down without compromising the integrity of the building. Types of load-bearing walls include:

Brick Wall

Brick Wall

Brick walls can be made from many types of bricks, including concrete blocks. In a brick wall, the bricks are held together by cement, and once complete, can be left as they are or rendered in a cement plaster to hide the brickwork. This is usually the case with concrete blocks as they are not attractive like regular bricks.

In some parts of the world, such as Europe, brick walls are commonly used in building homes and public buildings because they are good at keeping the internal parts of the building cool in summer and warm in winter.

However, brick-built walls have fallen out of favor in other parts of the world, especially those where earthquakes are common because brick walls famously perform very badly in these instances.

Bricklaying is a highly skilled job, and in many parts of the world, it is a dying trade, which has led to the decline of brick-built walls. Brick walls take more time and money to construct compared to wooden or metal framed houses, and therefore they will typically have a higher purchase price.

Precast Concrete Wall

(numbers from a calculation from elsewhere)
'''
Relaxed crystal structures (calculated, machine-learned potential, ±4 kJ/mol per atom)

NpSnO3
Space group Amm2 (No. 38), 10 atoms in the conventional cell
Cell: a = 4.118 Å, b = 3.573 Å, c = 10.602 Å
Np ×2 at 0.5000 0.5000 0.4291
Sn ×2 at 0.0000 0.0000 0.6561
O ×2 at 0.5000 0.5000 0.8160
O ×2 at 0.0000 0.5000 0.5311
O ×2 at 0.5000 0.0000 0.5677
Volume 78.0 Å³ per formula unit, formation energy -1226 kJ/mol

NpTaO3
Space group Pm-3m (No. 221), 5 atoms in the conventional cell
Cell: a = 4.008 Å
Np ×1 at 0.5000 0.5000 0.5000
Ta ×1 at 0.0000 0.0000 0.0000
O ×3 at 0.0000 0.0000 0.5000
Volume 64.4 Å³ per formula unit, formation energy -1260 kJ/mol
Same arrangement of atoms: BaCeO3, CuPuO3, EuAlO3, BaReO3

NpTcO3
Space group Pm-3m (No. 221), 5 atoms in the conventional cell
Cell: a = 3.941 Å
Np ×1 at 0.5000 0.5000 0.5000
Tc ×1 at 0.0000 0.0000 0.0000
O ×3 at 0.0000 0.0000 0.5000
Volume 61.2 Å³ per formula unit, formation energy -990 kJ/mol
Same arrangement of atoms: CsMgO3, KUO3, CsKO3, KVF3

NpTiO3
Space group Pm-3m (No. 221), 5 atoms in the conventional cell
Cell: a = 3.891 Å
Np ×1 at 0.5000 0.5000 0.5000
Ti ×1 at 0.0000 0.0000 0.0000
O ×3 at 0.0000 0.0000 0.5000
Volume 58.9 Å³ per formula unit, formation energy -1522 kJ/mol
Same arrangement of atoms: EuTmO3, CsSrCl3, BaScO3, NiTbO3

NpV4O12
Space group I4_1/acd (No. 142), 136 atoms in the conventional cell, origin choice 2
Cell: a = 8.474 Å, c = 28.708 Å
Np ×8 at 0.5000 0.2500 0.3750
V ×32 at 0.3549 0.1084 0.6997
O ×16 at 0.7500 0.0520 0.5000
O ×16 at 0.0000 0.2500 0.7851
O ×32 at 0.4306 0.9902 0.6601
O ×32 at 0.4437 0.0573 0.4284
Volume 257.7 Å³ per formula unit, formation energy -4188 kJ/mol
Same arrangement of atoms: ThV4O12

NpW2O8
Space group Pbca (No. 61), 88 atoms in the conventional cell
Cell: a = 9.440 Å, b = 14.196 Å, c = 10.196 Å
Np ×8 at 0.7744 0.8905 0.9663
W ×8 at 0.5079 0.5593 0.7249
W ×8 at 0.6938 0.8509 0.6047
O ×8 at 0.8862 0.6212 0.6751
O ×8 at 0.7637 0.9653 0.5758
O ×8 at 0.6323 0.5112 0.8371
O ×8 at 0.7384 0.8193 0.7677
O ×8 at 0.5897 0.6374 0.6086
O ×8 at 0.7754 0.7298 0.9959
O ×8 at 0.5822 0.9664 0.8556
O ×8 at 0.5078 0.8541 0.5796
Volume 170.8 Å³ per formula unit, formation energy -2710 kJ/mol
'''

Precast Concrete Wall

Precast concrete walls can come in any shape and size, which makes them great for custom builds; however they also come in a range of standard mold sizes.

A precast concrete wall will be cast off-premises, usually in a factory, where it will also be cured. Once it is ready, it will be transferred to the building site via a lorry and crane, where it can be lifted and lowered into place.

Precast concrete walls are a good alternative option to brick walls when you need a load-bearing wall because they arrive at the site ready to put in situ, and therefore can make a building go up much quicker compared with the relatively slow process of bricklaying.

Precast concrete walls also tend to be a more cost-effective option than other types of load-bearing walls, and they also offer practicality. Precast concrete walls can be used in homes or in gardens but are not aesthetically very attractive, so they will usually need to be cladded, plastered, or have siding applied.

Retaining Wall

A retaining wall is used in an area where you want to interrupt the natural sloping of the land. These are often used in backyards where a retaining wall will be built to keep soil on one side so that a level area can be made on the alternate side.

Retaining walls are also commonly seen along highways where a road has been created near sloping land, and the retaining wall is doing the job of holding the soil off from falling into the road. Retaining walls need to be strong and rigid in order to not crumble under the pressure of the soil. In many instances, a retaining wall will need underpinning or deep foundations in order to keep the soil back.

Stone Wall

Stone Wall

There are different types of stone walls which are named according to the type of stone used. A stone that has been shaped and smoothed into brick-like pieces is called a dressed stone, while a wall built from rugged stones is called a rubble wall.

Stone has been used to construct walls for centuries, as it is an extremely hardy material. This is proven by the fact that some of the oldest structures in the world are constructed from stone. Today stone walls are less common because they are among the most expensive types of walls to build and also require the labor of a skilled craftsman.

Like brick walls, stone walls are held together with a layer of concrete mortar between each stone. They provide many advantages, such as resistance to fire, rotting, and pests.

Many fireplaces in older homes are made from stone because it is a non-combustible material. Stone walls are strong enough to offer a good level of protection against natural disasters such as tornadoes and hurricanes. They also help to retain heat in a building during cold times of the year and help to keep the property cool in the summer.

Stone walls are the most durable types of walls, which will give the building a longer lifespan than any other type of construction. Stone walls are also very attractive, which means they don’t need to be plastered to cover up the blockwork in the same way that brick walls might need to be.

Cavity Wall

Cavity Wall

Cavity walls are a type of masonry wall which are commonly used for the exterior wall of modern brick-built properties.

A cavity wall is named as such because it is made up of two parallel walls running alongside each other, which have a gap, or cavity, in between them. The cavity helps to prevent moisture from seeping in, as rainfall would have to penetrate through several layers before it could reach the interior of the property.

The cavity can also be used to slot thermal insulation into, which will help to regulate the temperature of the building. The space between the two skins of a wall in cavity walls also allows the bricks to breathe and benefit from better airflow, which helps to prevent problems with dampness and mold.

Cavity walls help to improve a property’s insulation, and they also help to create a better sound barrier compared with single-layer brick walls.

Non-Load Bearing Walls

Non-load-bearing walls only support their own weight, and no other structural parts of the property are reliant upon them. Non-load-bearing walls are commonly used in the interior of homes to create separate rooms or in backyards.

A non-load-bearing wall can be demolished, and it won’t compromise the structural integrity of the building. This means if you have several small rooms which you want to open out into one large room, you can safely do so if your walls are non-load bearing.

Drywall Partitions

Drywall Partitions

These types of walls are the most common types of walls used to create rooms in homes in North America. A drywall partition wall is much easier to build compared with brick walls as it simply requires a wooden frame to which sheets of drywall can be attached.

This makes drywall partitions go up incredibly quickly and mean that homes are constructed in a much shorter time. Drywall partition walls are also very cost-effective because the materials needed are inexpensive. Sheets of drywall will be taped together in order to hide any joins.

Drywall partitions will be hollow underneath the drywall sheets, and this vacant space can be filled with insulation, and it is also where wiring or pipework can be hidden so that the end result of the rooms has a clean and flawless look.

Unlike brick walls, which cause a fair bit of mess when being built due to the wet cement needed to adhere them together, the process of constructing a drywall partition results in a minimal mess.

Drywall, as the name implies, is a type of dry construction that does not require wet cement or mortar, and so if you want to create two smaller rooms out of one large room, then a drywall partition will cause minimal disruption to your home and family while being built.

Drywall partition walls are enormously popular due to their low cost, quick construction, and the fact that they require little skill and can therefore be built by anyone with a reasonable DIY experience.

Compartment Wall

A compartment wall is one that is built to restrict the movement of fire, smoke, or toxic gases. These are common in large office buildings or apartment buildings, where they subdivide the space into more manageable risk areas.

They are designed to maintain the structural integrity of the building to slow the spread of a fire in order to allow residents more time to escape. The walls will be made of a fire-resistant material that is designed to prevent or slow down fire from ravaging the entire building.

Dwarf Wall

A dwarf wall is any type of wall that is low in height, generally less than three feet. These types of walls are most common around the front of properties, as they create a distinct border that prevents others from walking onto your lawn or intruding on your space while also allowing you to still have a good view from your windows or while sitting outside your home.

Dwarf walls can also be used as a landscaping tool in backyards to create designated spaces for plant borders or to mark out a patio area. Dwarf walls can be made from brick, stone, metal, or wood and can serve a functional and decorative purpose.

Green Wall

Green Wall

A green wall, also known as a living wall, is a wall that has been covered in a growing substrate to allow plants to grow. Green walls are a great way to create additional growing space if you have a small yard, but they can also be used as a visual feature in larger areas.

Green walls are an ideal way of covering an unsightly wall on your property and making the space more attractive. They also have the added benefit of providing insulation to help keep the interior of the building cool in summer and warm in winter, helping to reduce power costs.

Green walls can be created very easily by planting climbing plants in containers or directly in the soil at the base of a wall, then attaching a trellis to the wall itself to encourage the climbers to spread out and cover the surface. Other types of green walls utilize hanging grow bag systems, which, when empty, look like a wall of fabric pockets.

Each pocket can be filled with soil and have a plant planted in it, and this will create a visually stunning green wall. The types of plants you can choose for a green wall are endless. You could create a herb wall, a flowering wall, or even a lawn wall using grass seed. A green wall is particularly beneficial in built-up or urban areas as they act as a natural air filter and help to purify the air you breathe.

Boundary Wall

Boundary Wall

A boundary wall is a wall that is used to define the boundary line around a home or property. Unlike dwarf walls, boundary walls are usually taller, in the region of six feet in height.

They are common around gardens, as they not only set out the boundary of your backyard, but they also create privacy and security. Boundary walls can be made from brick, stone, precast concrete, or any sturdy material you like. You can also use boundary walls to create shade around the perimeter of your backyard or to block out the sound and sight of neighboring properties.

Wall Functions

Depending on the type of wall you have, it could serve one or more of many functions. Some purposes of a wall include:


One of the main functions of any type of wall is to provide privacy for those inside the building. If your home had no walls, there would be plenty of things you wouldn’t want to do while being on full display to your neighbors!

Office walls provide the privacy for you to have conversations with clients without being interrupted or to carry out sensitive work which you don’t want others to see or hear.

Bathroom walls allow you to shower or dress in privacy, and garden walls allow you to entertain in your backyard without other people watching you. Privacy is a vitally important component of our lives, which allows us to be ourselves without fear of judgment from others.


Walls are vital for insulation. Many types of walls create insulation simply by being, such as stone walls which are so thick that they help a building to retain heat in winter and keep it cool in the summer.

Other types of walls create a space for insulation materials to be placed, such as cavity walls which have a gap ideal for thermal insulation, or drywall partition walls which can be insulated to improve the heat and sound properties of individual rooms.

The insulation properties of a wall help to keep us comfortable within our homes, and superior insulation can also significantly reduce the need for additional heating or cooling methods.

This can lower your power bills and also have a positive impact on the environment.

You can check out our post on standard wall thickness to get how thick it should be.


Walls create a physical barrier that keeps us protected from outside elements. Our property walls keep us dry during a storm or shaded from the sun.

Walls also protect us from wildlife by denying wild animals access to our homes. In the event of natural disasters, certain types of walls can help to keep us protected from strong winds or flooding.

Sound Reduction

One function of walls is to reduce the ability of sound to reach us. Thick walls can dull and soften loud noises or even prevent us from being able to hear some quieter noises such as traffic or birds singing. If you’re a light sleeper, then this will be particularly important to you, especially if you live in a busy area or near a train track.

The sound reduction properties of a wall can also be helpful if your family has noisy hobbies, such as playing musical instruments, or DIY, as they can prevent you from offending your neighbors with noise pollution. Interior walls are also important for preventing sound from spreading around the home, which is important in many situations.

If you have children, then you’ll be grateful for the walls in your home, which mean you can watch TV or entertain guests without rising waking sleeping kids, or if someone in your home works shifts, the walls will help to dull other sounds within the home so that the shift worker can sleep in peace during the day and not be woken up by people coming and going.


Load-bearing walls are designed to support other parts of a building structure, such as the roof of a property or additional upstairs rooms. This makes the primary function of some walls to support the structural integrity of a property, thereby preventing it from sagging or collapsing in on itself.


Retaining walls serve the function of preventing sloping soil from impeding a chosen area, creating a physical barrier that is strong enough to hold land on one side.


Partition walls are used to divide a space up into a series of smaller rooms, therefore serving the function of defining spaces and creating privacy. Many offices have partition walls made of glass, which obviously does not offer privacy but instead is used to designate specific areas for different purposes and also to limit the spread of sound between offices.

In homes, partition walls are used to create separate living areas.


Some types of walls can be made from materials that are designed to improve the safety of a building, such as fire-resistant walls, but even regular walls offer safety functions to the inhabitants of a building.

In the event of a fire, walls prevent the spread of smoke, which can protect people in other rooms from smoke inhalation and allow them more time to safely leave the property. Walls also act as a physical barrier to limit the spread of toxic gases, which can be helpful for the safety of inhabitants in the event of a gas leak or a carbon monoxide problem.


Walls help to keep unwelcome visitors out of our properties, serving as a solid physical barrier to prevent them from accessing the interior of our homes.

In doing this, walls are vital in keeping our homes or other buildings secure, acting as a deterrent to thieves. Tall garden walls can also be useful for this purpose, as they will be harder to scale compared with a standard height fence, therefore keeping potential intruders out of your property.

Visual Appeal

Although walls serve much more important functions than how they look, their visual appeal is something that is always considered when building a wall, and in fact, how a wall looks might be the deciding factor in choosing which type of material you use for your wall.

For exterior walls, which are made from wooden framing, the outside of the walls can be covered in a range of materials, including stone or brick cladding and wooden or PVC siding.

Brick external walls can be left as they are or covered in cement plaster and then painted, while stone walls are considered very attractive and are therefore often chosen based on their looks alone. Interior walls can be painted or covered in wooden paneling, while bathroom and kitchen walls might be tiled in order to make them waterproof and easy to clean up.

Cover Up

Walls hide a multitude of things that would look unsightly if they were on display. Hidden behind or within the walls of your home are pipes carrying water and wiring supplying power to anything electrical in your home.

In this sense, walls are used to cover up all the vitally important functioning parts of our home and allow us to live a life free from visually unappealing pipes and wires. The walls also cover these things to keep us safe, preventing the exploring fingers of children from investigating them.